Al Rush, speaking exclusively to Financial Planning Today, says he does not want to ban pension transfers, despite the BSPS debacle.
Mr Rush, who was heavily involved in helping those who suffered as a result of the mess, spoke about his life, his military career and how he had to act in Port Talbot.
But, despite what happened, Mr Rush said he did not want a ban on pension transfers.
<<<
# Crystal structure (calculated, from a machine-learned potential, ±0.03 eV/atom)

### Li3BiB2O6
Space group P2_1/c (No. 14), 48 atoms in the conventional cell
Cell: a = 6.152 Å, b = 8.440 Å, c = 11.505 Å, β = 119.92 °
Li ×4 at 0.0675 0.7301 0.6342
Li ×4 at 0.4674 0.7244 0.0249
Li ×4 at 0.0585 0.5948 0.8373
Bi ×4 at 0.5860 0.5969 0.3233
B ×4 at 0.1530 0.9198 0.8866
B ×4 at 0.7354 0.9197 0.4251
O ×4 at 0.2217 0.8088 0.8219
O ×4 at 0.0540 0.5121 0.6801
O ×4 at 0.3079 0.9214 0.0251
O ×4 at 0.7489 0.7831 0.4971
O ×4 at 0.6999 0.8935 0.2969
O ×4 at 0.7385 0.0680 0.4699
Volume 129.5 Å³ per formula unit, formation energy −2.249 eV/atom

-----

Crystal structures (computed, ±0.7 kcal/mol per atom)

ScTa3P6O24
Space group P3 (No. 143), 102 atoms in the conventional cell
Cell: a = 8.660 Å, c = 22.313 Å
Sc ×1 at 0.3333 0.6667 0.3592; neighbours 6 O at 2.05–2.07 Å
Sc ×1 at 0.0000 0.0000 0.6925; neighbours 6 O at 2.06 Å
Sc ×1 at 0.0000 0.0000 0.1921; neighbours 6 O at 2.00–2.10 Å
Ta ×1 at 0.3333 0.6667 0.8585; neighbours 6 O at 1.93–1.97 Å
Ta ×1 at 0.3333 0.6667 0.6411; neighbours 6 O at 1.92–2.00 Å
Ta ×1 at 0.3333 0.6667 0.1474; neighbours 6 O at 1.91–2.03 Å
Ta ×1 at 0.0000 0.0000 0.9767; neighbours 6 O at 1.94–1.99 Å
Ta ×1 at 0.0000 0.0000 0.4754; neighbours 6 O at 1.91–2.01 Å
Ta ×1 at 0.6667 0.3333 0.0234; neighbours 6 O at 1.90–2.01 Å
Ta ×1 at 0.6667 0.3333 0.5250; neighbours 6 O at 1.93–1.96 Å
Ta ×1 at 0.6667 0.3333 0.3095; neighbours 6 O at 1.92–2.01 Å
Ta ×1 at 0.6667 0.3333 0.8047; neighbours 6 O at 1.91–2.00 Å
P ×3 at 0.6163 0.6645 0.2524; neighbours 4 O at 1.49–1.58 Å
P ×3 at 0.6115 0.9470 0.7499; neighbours 4 O at 1.48–1.55 Å
P ×3 at 0.2840 0.0038 0.5855; neighbours 4 O at 1.49–1.56 Å
P ×3 at 0.2807 0.2881 0.0821; neighbours 4 O at 1.47–1.57 Å
P ×3 at 0.9475 0.3287 0.9145; neighbours 4 O at 1.51–1.53 Å
P ×3 at 0.9432 0.6160 0.4172; neighbours 4 O at 1.48–1.55 Å
O ×3 at 0.5412 0.7132 0.3041; neighbours 1 P at 1.49 Å, 1 Sc at 2.05 Å
O ×3 at 0.5137 0.8474 0.8076; neighbours 1 P at 1.54 Å, 1 Ta at 1.93 Å
O ×3 at 0.1328 0.6184 0.6968; neighbours 1 P at 1.52 Å, 1 Ta at 2.00 Å
O ×3 at 0.1343 0.5028 0.1948; neighbours 1 P at 1.58 Å, 1 Ta at 1.91 Å
O ×3 at 0.2150 0.0513 0.6393; neighbours 1 P at 1.49 Å, 1 Sc at 2.06 Å
O ×3 at 0.2076 0.1691 0.1342; neighbours 1 P at 1.47 Å, 1 Sc at 2.10 Å
O ×3 at 0.7976 0.9621 0.0248; neighbours 1 P at 1.57 Å, 1 Ta at 1.94 Å
O ×3 at 0.8045 0.8270 0.5293; neighbours 1 P at 1.53 Å, 1 Ta at 2.01 Å
O ×3 at 0.8630 0.3636 0.9683; neighbours 1 P at 1.51 Å, 1 Ta at 2.01 Å
O ×3 at 0.8472 0.5151 0.4748; neighbours 1 P at 1.54 Å, 1 Ta at 1.93 Å
O ×3 at 0.4621 0.2752 0.3649; neighbours 1 P at 1.53 Å, 1 Ta at 2.01 Å
O ×3 at 0.4703 0.1611 0.8584; neighbours 1 P at 1.52 Å, 1 Ta at 2.00 Å
O ×3 at 0.3862 0.4983 0.4101; neighbours 1 P at 1.48 Å, 1 Sc at 2.07 Å
O ×3 at 0.3477 0.8620 0.9076; neighbours 1 P at 1.53 Å, 1 Ta at 1.97 Å
O ×3 at 0.2857 0.8263 0.5957; neighbours 1 P at 1.56 Å, 1 Ta at 1.92 Å
O ×3 at 0.3026 0.4718 0.0901; neighbours 1 P at 1.52 Å, 1 Ta at 2.03 Å
O ×3 at 0.0535 0.8350 0.7448; neighbours 1 P at 1.48 Å, 1 Sc at 2.07 Å
O ×3 at 0.9957 0.1959 0.2386; neighbours 1 P at 1.49 Å, 1 Sc at 2.00 Å
O ×3 at 0.9572 0.1592 0.9237; neighbours 1 P at 1.52 Å, 1 Ta at 1.99 Å
O ×3 at 0.9774 0.8075 0.4272; neighbours 1 P at 1.55 Å, 1 Ta at 1.91 Å
O ×3 at 0.6868 0.1547 0.0664; neighbours 1 P at 1.56 Å, 1 Ta at 1.90 Å
O ×3 at 0.6681 0.5215 0.5743; neighbours 1 P at 1.53 Å, 1 Ta at 1.96 Å
>>>
He said: “I’m not anti-transfer. I think that all cases have to be judged on their individual and unique merits.
<<<
Relaxed crystal structure (calculated, machine-learned potential, ±0.03 eV per atom)

Ca6Hf19O44
Space group R3c (No. 161), 414 atoms in the conventional cell
Cell: a = 18.141 Å, c = 17.599 Å
Ca ×18 at 0.5331 0.8670 0.4160
Ca ×18 at 0.4143 0.4146 0.2495
Hf ×18 at 0.3915 0.9997 0.2508
Hf ×18 at 0.0536 0.5144 0.0899
Hf ×18 at 0.4626 0.7139 0.0904
Hf ×18 at 0.5390 0.4864 0.4105
Hf ×18 at 0.5204 0.6661 0.4178
Hf ×18 at 0.4155 0.7951 0.2387
Hf ×6 at 0.3333 0.6667 0.3996
O ×18 at 0.6973 0.9409 0.1950
O ×6 at 0.3333 0.6667 0.2790
O ×18 at 0.4295 0.8156 0.1162
O ×18 at 0.7490 0.8981 0.0502
O ×18 at 0.6718 0.1336 0.2186
O ×18 at 0.2037 0.6087 0.8593
O ×18 at 0.1870 0.7765 0.8580
O ×18 at 0.6045 0.5719 0.1412
O ×18 at 0.2300 0.4148 0.1184
O ×18 at 0.2515 0.9324 0.9477
O ×18 at 0.4484 0.7159 0.4723
O ×18 at 0.4157 0.3998 0.3842
O ×18 at 0.9942 0.1984 0.1116
O ×18 at 0.0708 0.5529 0.9745
O ×18 at 0.8057 0.4225 0.3784
O ×6 at 0.3333 0.6667 0.1039
Volume 836.0 Å³ per formula unit, formation energy -261.97 eV per formula unit


Relaxed crystal structures

### Ca2HfO4
Space group Pbam (No. 55), 14 atoms in the conventional cell
Cell: a = 5.704 Å, b = 9.817 Å, c = 3.261 Å
Ca ×4; neighbours 7 O at 2.35–2.85 Å
Hf ×2; neighbours 6 O at 2.06–2.13 Å
O ×4; neighbours 1 Hf at 2.06 Å, 4 Ca at 2.35 Å
O ×4; neighbours 2 Hf at 2.13 Å, 3 Ca at 2.35–2.85 Å
Volume 91.3 Å³ per formula unit, formation energy -25.18 eV per formula unit

---

### Ca2Hf7O16
Space group R-3 (No. 148), 75 atoms in the conventional cell
Cell: a = 6.314 Å, c = 26.318 Å
Ca ×6; neighbours 8 O at 2.46–2.53 Å
Hf ×18; neighbours 7 O at 2.02–2.27 Å
Hf ×3; neighbours 6 O at 2.09 Å
O ×18; neighbours 4 Hf at 2.14–2.27 Å
O ×18; neighbours 2 Hf at 2.02–2.09 Å, 2 Ca at 2.48–2.53 Å
O ×6; neighbours 3 Hf at 2.05 Å, 1 Ca at 2.51 Å
O ×6; neighbours 3 Hf at 2.08 Å, 1 Ca at 2.46 Å
Volume 302.9 Å³ per formula unit, formation energy -95.39 eV per formula unit
Same arrangement of atoms: Sr2Zr7O16, Ba2Zr7O16, Ba2Hf7O16, Sr2Hf7O16

---

### Ca6HfO8
Space group Fm-3m (No. 225), 60 atoms in the conventional cell
Cell: a = 9.518 Å
Ca ×24; neighbours 6 O at 2.38–2.40 Å
Hf ×4; neighbours 6 O at 2.10 Å
O ×24; neighbours 1 Hf at 2.10 Å, 4 Ca at 2.40 Å
O ×8; neighbours 6 Ca at 2.38 Å
Volume 215.6 Å³ per formula unit, formation energy -51.33 eV per formula unit
Same arrangement of atoms: Li6MgBr8, Cd6MnO8, Li6MgCl8, Ba6HfO8


Crystal structures of Mg6HfCd (±5 kJ/mol)

A) Amm2, 173.3 Å³ per formula unit, energy above the lowest 0.0 kJ/mol; a = 4.978 Å, b = 6.226 Å, c = 11.182 Å
   Hf (0.000, 0.500, 0.174): 10 Mg at 3.04–3.22 Å, 2 Cd at 3.11 Å
   Mg (0.000, 0.251, 0.422): 8 Mg at 3.07–3.13 Å, 2 Cd at 3.13–3.27 Å, 2 Hf at 3.18–3.22 Å
   Mg (0.500, 0.743, 0.082): 8 Mg at 3.02–3.26 Å, 2 Hf at 3.09 Å, 2 Cd at 3.10 Å
   Mg (0.500, 0.000, 0.324): 2 Cd at 3.06 Å, 10 Mg at 3.11–3.26 Å
   Mg (0.500, 0.500, 0.330): 2 Hf at 3.04 Å, 10 Mg at 3.11–3.24 Å
   Cd (0.000, 0.000, 0.165): 10 Mg at 3.06–3.27 Å, 2 Hf at 3.11 Å

B) Amm2, 174.0 Å³ per formula unit, energy above the lowest 2.3 kJ/mol; a = 4.984 Å, b = 6.280 Å, c = 11.118 Å
   Hf (0.000, 0.500, 0.174): 2 Cd at 3.03 Å, 10 Mg at 3.10–3.22 Å
   Mg (0.500, 0.744, 0.081): 8 Mg at 3.06–3.22 Å, 2 Hf at 3.10 Å, 2 Cd at 3.15–3.24 Å
   Mg (0.500, 0.000, 0.327): 10 Mg at 3.07–3.22 Å, 2 Cd at 3.14 Å
   Mg (0.000, 0.251, 0.421): 8 Mg at 3.06–3.25 Å, 2 Cd at 3.12 Å, 2 Hf at 3.17–3.22 Å
   Mg (0.000, 0.000, 0.166): 10 Mg at 3.07–3.25 Å, 2 Hf at 3.14 Å
>>>
The piece goes on here.
“I don’t think that you can go into a chat with any client about anything, with a preconceived idea.
“But, if you are going to do it, my god, you need to be sure that you are doing it for the right reasons, and that the case stacks up.
“I despair at the transfer-farms.”
Speaking about the situation he found in Part Talbot, he said: “The situation was a pressure cooker – you had financially illiterate, vulnerable men who worked in small teams and who trusted the opinion formers and the leaders within their teams.
“You had an employer which wasn’t trusted, pension trustees who weren’t either and you had this overwhelming vacuum that the adviser in question was able to exploit.
“There was a complete absence of information and guidance – the unions were feeding people to a national chain of advisers, and as a backdrop, you had the sense that time was running out. It was a fusion of an abundance of ignorance, an opportunity for exploitation and a complete lack of integrity.”
He added: “We had folk with serious health issues who should have stayed in the scheme being blatantly lied to.
“We had information not being offered when asked. Suitability reports that all looked similar, folk being made insistent clients without them knowing, a former copper doing cashflow management in his head and then, seconds later, declaring that a person’s income needs would be met.
“The single use of a fund which no self-respecting IFA would touch with your worst enemy’s bargepole, deception and duplicity, lying and evasion...I could talk for hours.
“One man, ‘Thomas’, (not his real name) sitting there, looking at a help-group and quietly saying after 20 minutes, ‘I have no paperwork at all’ in a rich Welsh baritone voice that was full of helplessness, shame and humility.
“The room went quiet.
“At that moment, I just sat there, scared.
“Those dignified and proud men should not have been placed in that position at all, by anyone.”
The full interview appears in the latest issue of Financial Planning Today magazine, which is available to read online.
Other key features in the latest issue include:
• Stories about MoneySavingExpert.com founder Martin Lewis' legal battle with Facebook, details of a financial adviser jailed for sexual assault and more.
• A 5 page Special Report on how leading Financial Planners and Paraplanners are using the latest business tech to engage with clients
• Inside My Business: Acumen Financial Planning's Sandy Robertson talks about his work-life balance, his inspirations and his fiercely independent approach to business.
• Planner Casebook - Mike Walker, of Prest Financial Planning, looks at a real-life case involving a HNW couple looking to tackle major Inheritance Tax challenges.
• Client Hunter tips from Nicola Watts, who looks at finding new clients and keeping existing ones engaged
• Investment Insiders talk Brexit
• Columns from leading Financial Planner Julie Lord, PFS chief executive Keith Richards, CISI head of Financial Planning Jackie Lockie, senior Paraplanner Chloe Moran and other key commentators
• DFM news and listings